Saturday, December 3, 2022

Burris Family Visit Odie

Hey Friends,

Welcome to another Saturday post with Odie. Thanks for the positive feedback I have received on the blog recently. Thank you to my faithful readers! You all are so kind! I appreciate you sticking with me!

I hope you are having a grand weekend. I am doing well. My weekend is scheduled full of activity. I look forward to sharing it all with you next week.

Last Saturday I  told you about the wedding of my dear friends, Emily and Nathan. Check it out here if you missed that post.

Today we are rewinding a couple weeks. I wanted to tell you about a fun Sunday. I was able to spend time with the Burris Crew. I had a fabulous afternoon with some of my favorite people!

Gunner Burris and I wanted to introduce his Virginia and California family to Alcapulco. We have been trying to figure out a way to accomplish it.

I also wanted to show several of the family my home. Many of them helped us behind the scenes during the building process. They were an incredible support team. I wanted them to see my beach cottage for themselves.

It worked out to where we combined a visit to Alcapulco and the beach cottage on the same day. After Sunday morning service, over 20 of us headed to Alcapulco. 

We were able to get right in and have wonderful fellowship and food. The food was spot on that day. I did not hear any complaints. That is amazing with a group that large. The star of the show was salsa! It was magnificent that day!

Dad even joined us for a few minutes via FaceTime. We had him pray over our food. It was hilarious because Grandma Cindy said, We need Davy here to pray for our food." Then he called right as the food arrived.

It was fantastic to also have Bro. Mike, Sis. Sharon Whitley and Hadley at lunch with us! They are always a bundle of fun!

Then it was time to visit my house. I did not get any of my own pictures. I was busy showing 17 people around. These were taken by Constance, Miriam and Laura. Thanks for letting me use your pictures.

This is Bobby, Odie and Constance.

This is the Rushing family and Odie.

I was happy to show them the highlights of my home. I was pleased that they loved everything! 

This is Odie and Laura Burris.

It was wonderful to visit with my friends for the afternoon! I had not been able to spend time with all these people together for a long time! This time together made my day!

Thanks to the Burris Family for making time for me! I love all of you so much! Thanks for adopting me into your family! I thank God for allowing us to connect!

I will close for now. May God bless you this weekend.

Starting at the line with "NC(CS)CCl", write out the rest of the lines below.

+++
Calculated acidities (isolated molecules, 298.15 K, ±2 kJ/mol):

COC1CCC(C(C)=O)C(OC(C)=O)C1

ion formed,atom,deprotonation enthalpy (kJ/mol)
[CH2-]C(=O)C1CCC(OC)CC1OC(C)=O,C,1508
[CH2-]C(=O)OC1CC(OC)CCC1C(C)=O,C,1516

C=CCNC=CO

ion formed,atom,deprotonation enthalpy (kJ/mol)
C=CCNC=C[O-],O,1479
C=CC[N-]C=CO,N,1532

NC(CS)CCl

ion formed,atom,deprotonation enthalpy (kJ/mol)
NC(C[S-])CCl,S,1442

N#CCOC(=S)CCC(=O)O

ion formed,atom,deprotonation enthalpy (kJ/mol)
N#CCOC(=S)CCC(=O)[O-],O,1396
N#CCOC(=S)C[CH-]C(=O)O,C,1470
N#C[CH-]OC(=S)CCC(=O)O,C,1479

NCC1CC(CO)C(=O)O1

ion formed,atom,deprotonation enthalpy (kJ/mol)
NCC1C[C-](CO)C(=O)O1,C,1505
NCC1CC(C[O-])C(=O)O1,O,1523
[NH-]CC1CC(CO)C(=O)O1,N,1591

C#CCCC(=O)C=CC=O

ion formed,atom,deprotonation enthalpy (kJ/mol)
C#CC[CH-]C(=O)C=CC=O,C,1436
[C-]#CCCC(=O)C=CC=O,C,1535

CC(=O)N1COCC2CNCCCC21

ion formed,atom,deprotonation enthalpy (kJ/mol)
[CH2-]C(=O)N1COCC2CNCCCC21,C,1555
CC(=O)N1COCC2C[N-]CCCC21,N,1576
+++

NC(CS)CCl

ion formed,atom,deprotonation enthalpy (kJ/mol)
NC(C[S-])CCl,S,1442

N#CCOC(=S)CCC(=O)O

ion formed,atom,deprotonation enthalpy (kJ/mol)
N#CCOC(=S)CCC(=O)[O-],O,1396
N#CCOC(=S)C[CH-]C(=O)O,C,1470
N#C[CH-]OC(=S)CCC(=O)O,C,1479

NCC1CC(CO)C(=O)O1

ion formed,atom,deprotonation enthalpy (kJ/mol)
NCC1C[C-](CO)C(=O)O1,C,1505
NCC1CC(C[O-])C(=O)O1,O,1523
[NH-]CC1CC(CO)C(=O)O1,N,1591

C#CCCC(=O)C=CC=O

ion formed,atom,deprotonation enthalpy (kJ/mol)
C#CC[CH-]C(=O)C=CC=O,C,1436
[C-]#CCCC(=O)C=CC=O,C,1535

CC(=O)N1COCC2CNCCCC21

ion formed,atom,deprotonation enthalpy (kJ/mol)
[CH2-]C(=O)N1COCC2CNCCCC21,C,1555
CC(=O)N1COCC2C[N-]CCCC21,N,1576